**Material**
/*
## Lowest-energy products of mixtures of solids, 0 K (computed)

PuS2 + Ce = CeS + PuS
Formation energies (kJ/mol): PuS2 -522; Ce 0; CeS -459; PuS -414.
ΔE = 1×(-459) + 1×(-414) − 1×(-522) − 1×(0) = -351 ± 30 kJ/mol

AsCl5 + PdCl2: no products of lower energy found

6 PdS2 + 3 P2S5 = 4 S + P2S7 + 2 Pd3P2S8
Formation energies (kJ/mol): PdS2 -94.3; P2S5 -135.3; S 0.0; P2S7 -152.5; Pd3P2S8 -459.4.
ΔE = 4×(0.0) + 1×(-152.5) + 2×(-459.4) − 6×(-94.3) − 3×(-135.3) ≈ -100 ± 130 kJ/mol

CaO + Sc2O3 = CaSc2O4
Formation energies (kJ/mol): CaO -635.3; Sc2O3 -1922.5; CaSc2O4 -2571.4.
ΔE = 1×(-2571.4) − 1×(-635.3) − 1×(-1922.5) ≈ -14 ± 11 kJ/mol

-----

Lowest-energy products of mixtures of solids, 0 K (computed)

PdF2 + 2 Ag -> Pd + 2 AgF   -11 ± 2 kcal/mol
CdS + 2 Rb -> Cd + Rb2S   -47 ± 3 kcal/mol
6 HI + 2 Ho -> 3 H2 + 2 HoI3   -278 ± 17 kcal/mol

2 ScI3 + 3 Ca ⟶ 2 Sc + 3 CaI2   -146 ± 5 kcal/mol
ZrO2 + ReO2: no products of lower energy found

2 Bi2Se3 + 3 Pb = Bi4Se3 + 3 PbSe   -1.64 ± 0.5 eV
GaCl3 + Lu = Ga + LuCl3   -4.47 ± 0.1 eV
SrS + Ac2S3: no products of lower energy found
HBr + WBr4: no products of lower energy found
NaI + Lu: no products of lower energy found
TcBr4 + 2 Ca = Tc + 2 CaBr2   -11.76 ± 0.14 eV

-----

## Crystal structures (calculated, ±3 kJ/mol per atom)

KYbI3
Space group Cmcm (No. 63), 20 atoms in the conventional cell
Cell: a = 4.531 Å, b = 15.026 Å, c = 11.545 Å
K ×4 at 0.0000 0.2493 0.2500
Yb ×4 at 0.0000 0.5000 0.0000
I ×8 at 0.5000 0.3623 0.0579
I ×4 at 0.5000 0.0747 0.2500
Volume 196.5 Å³ per formula unit, formation energy -850 kJ/mol

---

KZr12I28
Space group Cm (No. 8), 328 atoms in the conventional cell
Cell: a = 14.198 Å, b = 15.910 Å, c = 51.860 Å, β = 90.22 °
K: neighbours 5 to 12 I at 3.07–4.43 Å
Zr: neighbours 4 to 5 I at 2.78–3.92 Å
I: neighbours 1 to 3 Zr at 2.78–3.92 Å, 0 to 2 K at 3.07–4.43 Å
Volume 1464.4 Å³ per formula unit, formation energy -3704 kJ/mol

---

LaI
Space group P6_3/mmc (No. 194), 4 atoms in the conventional cell
Cell: a = 3.914 Å, c = 9.601 Å
La ×2 at 0.0000 0.0000 0.5000
I ×2 at 0.6667 0.3333 0.7500
Volume 63.7 Å³ per formula unit, formation energy -242 kJ/mol

---

LaI2
Space group I4/mmm (No. 139), 6 atoms in the conventional cell
Cell: a = 3.900 Å, c = 13.735 Å
La ×2 at 0.5000 0.5000 0.5000
I ×4 at 0.0000 0.0000 0.6372
Volume 104.4 Å³ per formula unit, formation energy -469 kJ/mol

---

MgLaI5
Space group Cmcm (No. 63), 28 atoms in the conventional cell
Cell: a = 4.288 Å, b = 14.188 Å, c = 17.132 Å
La ×4 at 0.0000 0.4835 0.2500
Mg ×4 at 0.5000 0.5000 0.0000
I ×8 at 0.0000 0.1048 0.1432
I ×8 at 0.0000 0.3852 0.0654
I ×4 at 0.0000 0.1783 0.7500
Volume 260.6 Å³ per formula unit, formation energy -1027 kJ/mol

---

MgLa2I8
Space group C2/c (No. 15), 44 atoms in the conventional cell
Cell: a = 15.626 Å, b = 9.490 Å, c = 13.091 Å, β = 113.42 °
La ×8 at 0.2765 0.2645 0.8131
Mg ×4 at 0.5000 0.4933 0.7500
I ×8 at 0.6237 0.9704 0.6398
I ×8 at 0.1169 0.0605 0.6278
I ×8 at 0.6311 0.2845 0.8633
I ×8 at 0.6156 0.7321 0.9080
Volume 445.4 Å³ per formula unit, formation energy -1620 kJ/mol


## Crystal structures (±0.7 kcal/mol per atom)

MgLaI5
Space group P2_1/c (No. 14), 28 atoms in the conventional cell
Cell: a = 10.797 Å, b = 11.775 Å, c = 12.034 Å, β = 101.25 °
La ×4 at 0.5009 0.2505 0.2490; neighbours 6 I at 3.13–3.16 Å
Mg ×4 at 0.8687 0.5011 0.3864; neighbours 4 I at 2.71–2.75 Å
I ×4 at 0.7955 0.2939 0.2940; neighbours 1 Mg at 2.73 Å, 1 La at 3.16 Å
*/

**Request**
Copy the lines before this exactly.

**Reply**
## Lowest-energy products of mixtures of solids, 0 K (computed)

PuS2 + Ce = CeS + PuS
Formation energies (kJ/mol): PuS2 -522; Ce 0; CeS -459; PuS -414.
ΔE = 1×(-459) + 1×(-414) − 1×(-522) − 1×(0) = -351 ± 30 kJ/mol

AsCl5 + PdCl2: no products of lower energy found

6 PdS2 + 3 P2S5 = 4 S + P2S7 + 2 Pd3P2S8
Formation energies (kJ/mol): PdS2 -94.3; P2S5 -135.3; S 0.0; P2S7 -152.5; Pd3P2S8 -459.4.
ΔE = 4×(0.0) + 1×(-152.5) + 2×(-459.4) − 6×(-94.3) − 3×(-135.3) ≈ -100 ± 130 kJ/mol

CaO + Sc2O3 = CaSc2O4
Formation energies (kJ/mol): CaO -635.3; Sc2O3 -1922.5; CaSc2O4 -2571.4.
ΔE = 1×(-2571.4) − 1×(-635.3) − 1×(-1922.5) ≈ -14 ± 11 kJ/mol

-----

Lowest-energy products of mixtures of solids, 0 K (computed)

PdF2 + 2 Ag -> Pd + 2 AgF   -11 ± 2 kcal/mol
CdS + 2 Rb -> Cd + Rb2S   -47 ± 3 kcal/mol
6 HI + 2 Ho -> 3 H2 + 2 HoI3   -278 ± 17 kcal/mol

2 ScI3 + 3 Ca ⟶ 2 Sc + 3 CaI2   -146 ± 5 kcal/mol
ZrO2 + ReO2: no products of lower energy found

2 Bi2Se3 + 3 Pb = Bi4Se3 + 3 PbSe   -1.64 ± 0.5 eV
GaCl3 + Lu = Ga + LuCl3   -4.47 ± 0.1 eV
SrS + Ac2S3: no products of lower energy found
HBr + WBr4: no products of lower energy found
NaI + Lu: no products of lower energy found
TcBr4 + 2 Ca = Tc + 2 CaBr2   -11.76 ± 0.14 eV

-----

## Crystal structures (calculated, ±3 kJ/mol per atom)

KYbI3
Space group Cmcm (No. 63), 20 atoms in the conventional cell
Cell: a = 4.531 Å, b = 15.026 Å, c = 11.545 Å
K ×4 at 0.0000 0.2493 0.2500
Yb ×4 at 0.0000 0.5000 0.0000
I ×8 at 0.5000 0.3623 0.0579
I ×4 at 0.5000 0.0747 0.2500
Volume 196.5 Å³ per formula unit, formation energy -850 kJ/mol

---

KZr12I28
Space group Cm (No. 8), 328 atoms in the conventional cell
Cell: a = 14.198 Å, b = 15.910 Å, c = 51.860 Å, β = 90.22 °
K: neighbours 5 to 12 I at 3.07–4.43 Å
Zr: neighbours 4 to 5 I at 2.78–3.92 Å
I: neighbours 1 to 3 Zr at 2.78–3.92 Å, 0 to 2 K at 3.07–4.43 Å
Volume 1464.4 Å³ per formula unit, formation energy -3704 kJ/mol

---

LaI
Space group P6_3/mmc (No. 194), 4 atoms in the conventional cell
Cell: a = 3.914 Å, c = 9.601 Å
La ×2 at 0.0000 0.0000 0.5000
I ×2 at 0.6667 0.3333 0.7500
Volume 63.7 Å³ per formula unit, formation energy -242 kJ/mol

---

LaI2
Space group I4/mmm (No. 139), 6 atoms in the conventional cell
Cell: a = 3.900 Å, c = 13.735 Å
La ×2 at 0.5000 0.5000 0.5000
I ×4 at 0.0000 0.0000 0.6372
Volume 104.4 Å³ per formula unit, formation energy -469 kJ/mol

---

MgLaI5
Space group Cmcm (No. 63), 28 atoms in the conventional cell
Cell: a = 4.288 Å, b = 14.188 Å, c = 17.132 Å
La ×4 at 0.0000 0.4835 0.2500
Mg ×4 at 0.5000 0.5000 0.0000
I ×8 at 0.0000 0.1048 0.1432
I ×8 at 0.0000 0.3852 0.0654
I ×4 at 0.0000 0.1783 0.7500
Volume 260.6 Å³ per formula unit, formation energy -1027 kJ/mol

---

MgLa2I8
Space group C2/c (No. 15), 44 atoms in the conventional cell
Cell: a = 15.626 Å, b = 9.490 Å, c = 13.091 Å, β = 113.42 °
La ×8 at 0.2765 0.2645 0.8131
Mg ×4 at 0.5000 0.4933 0.7500
I ×8 at 0.6237 0.9704 0.6398
I ×8 at 0.1169 0.0605 0.6278
I ×8 at 0.6311 0.2845 0.8633
I ×8 at 0.6156 0.7321 0.9080
Volume 445.4 Å³ per formula unit, formation energy -1620 kJ/mol


## Crystal structures (±0.7 kcal/mol per atom)

MgLaI5
Space group P2_1/c (No. 14), 28 atoms in the conventional cell
Cell: a = 10.797 Å, b = 11.775 Å, c = 12.034 Å, β = 101.25 °
La ×4 at 0.5009 0.2505 0.2490; neighbours 6 I at 3.13–3.16 Å
Mg ×4 at 0.8687 0.5011 0.3864; neighbours 4 I at 2.71–2.75 Å
I ×4 at 0.7955 0.2939 0.2940; neighbours 1 Mg at 2.73 Å, 1 La at 3.16 Å